According to some shill on Reddit no doubt

According to some shill on Reddit no doubt.

Salon? High quality?

Real Clear Politics leans right? News to me.

Imho though this could have been done a lot worse.

>not horrible
>any of the mainstream leftist news outlets
>anywhere but poor quality


>BBC high quality and touching neutral


The Economist is HARD left. I love Reason and Cato though. Although less recently since both sites largely oppose the wall.

On further consideration I think the left-right scale is done quite well with a few exceptions. The quality scale is like 50/50 though.


BLM is high quality, wtf?

Not gonna lie INFOWARS at the bottom almost triggered me

If you honestly believe infowars and breitbart are trustworthy news outlets you should just neck yourself

That was a quality post, fuck off globalist scum.

TYT should be further left, and Infowars despite being a meme resevoir, could be further left


Gotta read from a lot of different sources to get different points of view. Breitbart and InfoWars sometimes get even ridiculous of so much BS they have, just like the regular media.

The Economist is transformed into left imo. Not netural at all, cancelled my subscription to them.

Get on my level

Crystal structures (calculated, from a machine-learned potential, ±0.05 eV per atom)

### H4NBr
Space group P-43m (No. 215), 6 atoms in the conventional cell
Cell: a = 3.992 Å
H ×4; neighbours 1 N at 1.03 Å
Br ×1
N ×1; neighbours 4 H at 1.03 Å
Volume 63.6 Å³ per formula unit, formation energy -3.39 eV per formula unit
Same arrangement of atoms: H4NCl

---

### TiTaAlC
Space group P-3m1 (No. 164), 8 atoms in the conventional cell
Cell: a = 3.066 Å, c = 13.756 Å
Ta ×2; neighbours 3 C at 2.17 Å, 3 Al at 2.86 Å, 9 Ta at 3.06 Å
Ti ×2; neighbours 3 C at 2.11 Å, 3 Al at 2.85 Å, 9 Ti at 2.90–3.07 Å
Al ×2; neighbours 3 Ti at 2.85 Å, 3 Ta at 2.86 Å
C ×1; neighbours 6 Ta at 2.17 Å
C ×1; neighbours 6 Ti at 2.11 Å
Volume 56.0 Å³ per formula unit, formation energy -2.77 eV per formula unit
Same arrangement of atoms: TiNbAlC

---

### CrH13P2N2O10
Space group P-1 (No. 2), 56 atoms in the conventional cell
Cell: a = 6.999 Å, b = 8.204 Å, c = 9.568 Å, α = 104.93 °, β = 99.78 °, γ = 102.88 °
Cr ×2; neighbours 4 O at 1.93–2.00 Å, 2 N at 2.06 Å
P ×2; neighbours 4 O at 1.50–1.59 Å
P ×2; neighbours 4 O at 1.50–1.64 Å
H ×2; neighbours 1 O at 1.04 Å
H ×2; neighbours 1 O at 0.98 Å
H ×2; neighbours 1 O at 0.98 Å
H ×2; neighbours 1 O at 0.98 Å
H ×2; neighbours 1 O at 1.01 Å
H ×2; neighbours 1 N at 1.01 Å
H ×2; neighbours 1 N at 1.02 Å
H ×2; neighbours 1 N at 1.02 Å
H ×2; neighbours 1 N at 1.02 Å
H ×2; neighbours 1 N at 1.02 Å
H ×2; neighbours 1 N at 1.02 Å
H ×2; neighbours 1 O at 0.97 Å
H ×2; neighbours 1 O at 0.97 Å
N ×2; neighbours 3 H at 1.01 Å, 1 Cr at 2.07 Å
N ×2; neighbours 3 H at 1.02 Å, 1 Cr at 2.06 Å
O ×2; neighbours 1 P at 1.51 Å, 1 Cr at 1.96 Å
O ×2; neighbours 1 P at 1.50 Å
O ×2; neighbours 1 H at 1.04 Å, 1 P at 1.56 Å
O ×2; neighbours 2 P at 1.59–1.64 Å
O ×2; neighbours 1 P at 1.53 Å, 1 Cr at 1.93 Å
O ×2; neighbours 1 P at 1.50 Å
O ×2; neighbours 1 P at 1.51 Å
O ×2; neighbours 2 H at 0.98 Å, 1 Cr at 2.00 Å
O ×2; neighbours 2 H at 0.98–1.01 Å, 1 Cr at 1.99 Å
O ×2; neighbours 2 H at 0.97 Å
Volume 251.1 Å³ per formula unit, formation energy -38.79 eV per formula unit

* * *

# Relaxed crystal structures (calculated, ±0.05 eV per atom)

### AgAlS2
Space group I-42d (No. 122), 16 atoms in the conventional cell
Cell: a = 5.702 Å, c = 10.280 Å
Al ×4; neighbours 4 S at 2.25 Å
Ag ×4; neighbours 4 S at 2.55 Å
S ×8; neighbours 2 Al at 2.25 Å, 2 Ag at 2.55 Å
Volume 83.5 Å³ per formula unit, formation energy -3.81 eV per formula unit
Same arrangement of atoms: ZnSiP2, MgGeP2, CuBSe2, LiGaTe2

---

### AgAlS2
Space group R3m (No. 160), 12 atoms in the conventional cell
Cell: a = 3.497 Å, c = 20.522 Å
Al ×3; neighbours 6 S at 2.37–2.45 Å
Ag ×3; neighbours 4 S at 2.40–2.72 Å
S ×3; neighbours 3 Al at 2.37 Å, 1 Ag at 2.40 Å
S ×3; neighbours 3 Al at 2.45 Å, 3 Ag at 2.72 Å
Volume 72.4 Å³ per formula unit, formation energy -3.50 eV per formula unit
Same arrangement of atoms: AgAlO2, AgNiSe2

---

### Sc2AgAl
Space group Fm-3m (No. 225), 16 atoms in the conventional cell
Cell: a = 6.809 Å
Sc ×8; neighbours 4 Ag at 2.95 Å, 4 Al at 2.95 Å, 6 Sc at 3.40 Å
Al ×4; neighbours 8 Sc at 2.95 Å
Ag ×4; neighbours 8 Sc at 2.95 Å
Volume 78.9 Å³ per formula unit, formation energy -1.43 eV per formula unit
Same arrangement of atoms: MgY2Ga, LiAc2Tl, Ba2CdTl, BeTi2Tc

---

### AgAlSe2
Space group I-42d (No. 122), 16 atoms in the conventional cell
Cell: a = 5.948 Å, c = 10.853 Å
Al ×4; neighbours 4 Se at 2.38 Å
Ag ×4; neighbours 4 Se at 2.64 Å
-- end --

>the economist
>the guardian

>not all garbage quality


What news site does everyone here use? I want one that's not infowars tier but I also want one that's not stupidly left. I always thought AP was decent until the election season. Is Forbes any good?

Really? I thought they were based wtf

When did they start changing?

One America news network

What follows is calculated results that someone left in the text.
/*
# Relaxed crystal structure (calculated, machine-learned potential, ±0.9 kcal/mol per atom)

U2BiTe2
Space group P4/mmm (No. 123), 5 atoms in the conventional cell
Cell: a = 3.090 Å, c = 16.532 Å
U ×2 at 0.5000 0.5000 0.1925; neighbours 1 Te at 3.07 Å, 8 U at 3.09–4.37 Å, 1 Bi at 3.18 Å
Bi ×1 at 0.5000 0.5000 0.0000; neighbours 4 Bi at 3.09 Å, 2 U at 3.18 Å
Te ×2 at 0.5000 0.5000 0.6216; neighbours 1 U at 3.07 Å, 4 Te at 3.09 Å
Volume 157.9 Å³ per formula unit, formation energy 40 kcal/mol
*/
The text goes on here.

I think Alex Jones and infowars should be happy they are on same graph as AP and wall street journal. They have come a long ways.

Better to be exceptional than lumped in with a mass of medicrity also

>everyone in OP's pic
>most "white nationalist" Internet outlets; TRS, dailystormer, etc.
not kikes:
>some of Sup Forums
do not believe their lies

Take everything on that graph and relocate them all about another inch to their left. Much more accurate.

____________
# Relaxed crystal structure (calculated, ±6 kJ/mol per atom)

AlTh2H4
Space group I4/mcm (No. 140), 28 atoms in the conventional cell
Cell: a = 7.572 Å, c = 6.481 Å
Th ×8 at 0.1648 0.3352 0.5000
Al ×4 at 0.0000 0.0000 0.7500
H ×16 at 0.6288 0.8712 0.3497
Volume 92.9 Å³ per formula unit, formation energy -326 kJ/mol


## Crystal structure (computed, ±0.05 eV/atom)

### ZrSn3
Space group I4/mmm (No. 139), 8 atoms in the conventional cell
Cell: a = 4.300 Å, c = 10.055 Å
Zr ×2 at 0.0000 0.0000 0.0000; neighbours 12 Sn at 3.04–3.31 Å, 4 Zr at 4.30 Å
Sn ×2 at 0.5000 0.5000 0.0000; neighbours 4 Zr at 3.04 Å, 8 Sn at 3.31 Å
Sn ×4 at 0.0000 0.5000 0.7500; neighbours 8 Sn at 3.04–3.31 Å, 4 Zr at 3.31 Å
Volume 92.9 Å³ per formula unit, formation energy -0.207 eV/atom
Same arrangement of atoms: HoBi3

## Crystal structures (±0.05 eV per atom)

ZrSn
Space group P-1 (No. 2), 8 atoms in the conventional cell
Cell: a = 3.107 Å, b = 5.065 Å, c = 12.102 Å, α = 92.94 °, β = 92.26 °, γ = 90.03 °
Zr ×2 at 0.7860 0.7461 0.4660
Zr ×2 at 0.4428 0.7567 0.7074
Sn ×2 at 0.9778 0.7404 0.9327
Sn ×2 at 0.1048 0.7432 0.2398
Volume 47.5 Å³ per formula unit, formation energy -0.46 eV per formula unit

Zr3Sn
Space group Pmmn (No. 59), 8 atoms in the conventional cell, origin choice 2
Cell: a = 5.101 Å, b = 6.068 Å, c = 5.663 Å
Zr ×4 at 0.7500 0.0005 0.8520
Zr ×2 at 0.7500 0.2500 0.3636
Sn ×2 at 0.7500 0.7500 0.3367
Volume 87.6 Å³ per formula unit, formation energy -1.69 eV per formula unit
____________
Back to the article.

Infa 100%

I would say that CATO is a little more neutral.

I just follow a few journos on twitter and listen to a few political podcasts


it was a long time coming, their incessant pro-EU shilling was the final drop.

Also Salon should be down in Poor Quality

some one should sneak in Counter-Currents and put it at the highest quality and in-between leans right and hyper-partisan

Love how the intercept is just out there, alone.

Forbes is anti Trump.
I don't even bother with news I just look at video sources to see the raw truth without any news spinning anything

>high quality garbage

Its funny how everyone thinks their side is the best side, and all others are only downhill from there
I urge everyone to be constantly evaluating everything you come across. Yes, even your own side.
Please consider that you are wrong and that your side isn't the epitome of quality (right and left!)


If you honestly believe Belgium is a real country you should just neck yourself

From reddit can confirm